Category: Zambia

Pasted in at this point: numbers from a calculation
____________
# Computed reaction enthalpies from bond strengths (isolated molecules, 298.15 K, bond dissociation enthalpies in kJ/mol, from a machine-learned potential, ±3 kJ/mol)

C#CC(O)CC(=O)CCC=C + Br -> C#CC(O)Br + C=CCCC(C)=O: ΔH 29.6 kJ/mol
  broken: C-C in C#CC(O)CC(=O)CCC=C 295.8, Br-H in Br 364.7
  formed: C-Br in C#CC(O)Br 227.3, C-H in C=CCCC(C)=O 403.6

O=[N+]([O-])c1ccc(C2CCC(CCl)C2)cc1 + F -> FC1CCC(CCl)C1 + O=[N+]([O-])c1ccccc1: ΔH 46.2 kJ/mol
  broken: C-C in O=[N+]([O-])c1ccc(C2CCC(CCl)C2)cc1 422.8, F-H in F 570.3
  formed: C-F in FC1CCC(CCl)C1 472.6, C-H in O=[N+]([O-])c1ccccc1 474.3

C(=CC1CCCO1)c1ccc2ccccc2n1 + ClCl -> Clc1ccc2nc(C=CC3CCCO3)ccc2c1 + Cl: ΔH -121.8 kJ/mol
  broken: C-H in C(=CC1CCCO1)c1ccc2ccccc2n1 473.0, Cl-Cl in ClCl 242.0
  formed: C-Cl in Clc1ccc2nc(C=CC3CCCO3)ccc2c1 405.7, H-Cl in Cl 431.1

CN(C)CNC(=O)OCCO + BrBr -> OCBr + CN(C)CNC(=O)OCBr: ΔH -10.8 kJ/mol
  broken: C-C in CN(C)CNC(=O)OCCO 370.4, Br-Br in BrBr 192.5
  formed: C-Br in OCBr 287.5, C-Br in CN(C)CNC(=O)OCBr 286.2
____________
(end of the data)

  • HIV, Stigma, Fear, and a personal experience.

    In my last post I helped you all catch up with some of the more recent, and quite painful events. I focused in on a tragic example from this past week, and I mentioned a little about teaching methods, stigma regarding HIV, and fear. It’s important to note that my last post was focused in…

'''
Conformers, calculated (gas phase, atoms numbered as in the SMILES, hydrogens last, from a machine-learned potential, ±0.004 eV):

CN[C@@]12OCCC[C@H]1CS2:

conformer: shape, relative energy (eV)
1: C1-N2-C3-O4 64°; N2 on C3 axial; S10 on C3 equatorial; C9 on C8 equatorial, 0.000
2: C1-N2-C3-O4 58°; N2 on C3 axial; S10 on C3 equatorial; C9 on C8 equatorial, 0.085
3: C1-N2-C3-O4 61°, 0.098
4: C1-N2-C3-O4 62°, 0.165
5: C1-N2-C3-O4 171°, 0.171

CN[C@@]12SC[C@@H](C)C[C@@H]1C[C@@](C(C)=O)([N+](=O)[O-])[C@H](C(N)=O)[C@@H]2OC:

1: C1-N2-C3-S4 -176°; C10-C11-C12-C13 9°; C10-C11-N15-O16 136°; C11-C18-C19-N20 -176°; C18-C19-N20-H44 25°; N2 on C3 axial; C22 on C3 equatorial; C7 on C6 equatorial; C10 on C9 axial; N2 on C3 equatorial; S4 on C3 axial; C8 on C9 equatorial; C12 on C11 equatorial; N15 on C11 axial; C19 on C18 axial; O23 on C22 equatorial; hydrogen bond N20-H···O23 1.98 Å, 0.000
2: C1-N2-C3-S4 -177°; C10-C11-C12-C13 -171°; C10-C11-N15-O16 150°; C11-C18-C19-N20 -174°; C18-C19-N20-H44 173°; N2 on C3 axial; C22 on C3 equatorial; C7 on C6 equatorial; C10 on C9 axial; N2 on C3 equatorial; S4 on C3 axial; C8 on C9 equatorial; C12 on C11 equatorial; N15 on C11 axial; C19 on C18 axial; O23 on C22 equatorial; hydrogen bond N20-H···O23 1.99 Å, 0.056
3: C1-N2-C3-S4 63°; C10-C11-C12-C13 10°; C10-C11-N15-O16 136°; C11-C18-C19-N20 -177°; C18-C19-N20-H44 173°; N2 on C3 axial; C22 on C3 equatorial; C7 on C6 equatorial; C10 on C9 axial; N2 on C3 equatorial; S4 on C3 axial; C8 on C9 equatorial; C12 on C11 equatorial; N15 on C11 axial; C19 on C18 axial; O23 on C22 equatorial; hydrogen bond N20-H···O23 1.96 Å, 0.087
4: C1-N2-C3-S4 -41°; C10-C11-C12-C13 -167°; C10-C11-N15-O16 152°; C11-C18-C19-N20 -177°; C18-C19-N20-H44 27°; N2 on C3 axial; C22 on C3 equatorial; C7 on C6 equatorial; C10 on C9 axial; N2 on C3 equatorial; S4 on C3 axial; C8 on C9 equatorial; C12 on C11 equatorial; N15 on C11 axial; C19 on C18 axial; O23 on C22 equatorial; hydrogen bond N2-H···O23 2.14 Å; hydrogen bond N20-H···O23 2.00 Å, 0.221

CN[C@@]12SC[C@@H](C)C[C@@H]1C[C@](C(C)=O)([N+](=O)[O-])[C@H](C(N)=O)[C@H]2OC:

1: C1-N2-C3-S4 -59°; C10-C11-C12-C13 170°; C10-C11-N15-O16 -164°; C11-C18-C19-N20 134°; C18-C19-N20-H44 -22°, 0.000
2: C1-N2-C3-S4 65°; C10-C11-C12-C13 179°; C10-C11-N15-O16 -161°; C11-C18-C19-N20 175°; C18-C19-N20-H44 -176°; N2 on C3 axial; C22 on C3 equatorial; C7 on C6 equatorial; C10 on C9 axial; N2 on C3 equatorial; S4 on C3 axial; C8 on C9 equatorial; C12 on C11 axial; N15 on C11 equatorial; C19 on C18 axial; O23 on C22 axial, 0.011
3: C1-N2-C3-S4 -57°; C10-C11-C12-C13 -58°; C10-C11-N15-O16 149°; C11-C18-C19-N20 97°; C18-C19-N20-H44 -15°; hydrogen bond N2-H···O23 2.04 Å, 0.052
4: C1-N2-C3-S4 66°; C10-C11-C12-C13 -43°; C10-C11-N15-O16 -14°; C11-C18-C19-N20 65°; C18-C19-N20-H44 2°; N2 on C3 axial; C22 on C3 equatorial; C7 on C6 equatorial; C10 on C9 axial; N2 on C3 equatorial; S4 on C3 axial; C8 on C9 equatorial; C12 on C11 axial; N15 on C11 equatorial; C19 on C18 axial; O23 on C22 axial; hydrogen bond N20-H···O17 2.10 Å, 0.167
5: C1-N2-C3-S4 60°; C10-C11-C12-C13 -113°; C10-C11-N15-O16 -144°; C11-C18-C19-N20 61°; C18-C19-N20-H44 23°; hydrogen bond N20-H···O14 2.25 Å, 0.254

CN[C@@]12SC[C@@H](C)C[C@H]1C[C@](C(C)=O)([N+](=O)[O-])[C@@H](C(N)=O)[C@@H]2OC:
'''

  • A tragic end to January –

    Good afternoon folks, I have been trying to decide how to write this post for a long while now, and I can honestly say that it has been a long time coming, but is unfortunately a dark and difficult topic at best. I think it is fair to start with recent events, which have been…

  • REPOST: Sundays free write: a precipice of kinetic decisions

    This is, as the title implies, Sunday’s free write. I have this interminable feeling of hunger and anxiety today. Yesterday marked the funeral of the third community member this week, and as the weather continues to shift into its rainy season pattern, malaria cases will rise, coupled with poorer nutrition due to hunger season. So…

  • The month of November

    It’s time for me to be writing again, Sorry all for the delay, it’s been a little while since I had a chance to sit down and type up what’s going on in my life… well type up is a bit of a misnomer, since it’s more like extended texting. Anyway, where did we leave…

  • Idle writing

    Somedays, you just write. It’s an honest sentiment. Sometimes days come along and inspire an internal turmoil and call to expression that drive you to madly tap out these wonderful little symbols and turn thoughts, emotions, and the intangible inner workings of our minds and hearts into words. Words clump together and link to form…

  • A Halloween to Remember

    Ladies and gentlemen, friends and admirers! This Halloween was a special day. That’s an excited introduction I know, but with good reason. On this, the 31st day of October 2012, I had the distinct pleasure and honor to welcome U.S. Ambassador to Zambia Mr. Mark C. Storella to my village. Better yet, I was privileged…

  • Before I left the states

    Coming up on my birthday (just 4 days and it’ll be my second birthday in Zambia!!) I’m reminded of my last few weeks stateside before I left for this magnificent journey! Before I left the US I encouraged and pushed my mother to record and put together all of her original songs for me, so…

  • Knowledge Is Power

    Before I get into more details about Livingstone and our week exploring southern Zambia and Botswana, I thought I’d revisit this great post! Knowledge is power, power is education, education is empowerment, empowerment is knowledge. Marcus Aurelius stood as a great philosopher king in his time. Today his memoirs offer us a glimpse of the…

  • From Kaingo to Livingstone, a brief summary

Pasted in at this point: numbers from a calculation
## Bond lengths and angles (calculated, gas phase, atoms numbered as in the SMILES, hydrogens last)

### OC[C@H](Cl)CCOC(F)(F)F

bond: length (Å)
- O1-C2: 1.406
- C2-C3: 1.515
- C3-Cl4: 1.802
- C3-C5: 1.516
- C5-C6: 1.509
- C6-O7: 1.440
- O7-C8: 1.338
- C8-F9: 1.339
- C8-F10: 1.320
- C8-F11: 1.337
- O1-H12: 0.961
- C2-H13: 1.090
- C2-H14: 1.095
- C3-H15: 1.087
- C5-H16: 1.092
- C5-H17: 1.091
- C6-H18: 1.089
- C6-H19: 1.088

angle: value (degrees)
- O1-C2-C3: 113.0
- C2-C3-Cl4: 108.1
- C2-C3-C5: 111.9
- Cl4-C3-C5: 110.0
- C3-C5-C6: 114.1
- C5-C6-O7: 106.7
- C6-O7-C8: 115.1
- O7-C8-F9: 112.4
- O7-C8-F10: 108.4
- O7-C8-F11: 112.6
- F9-C8-F10: 108.3
- F9-C8-F11: 106.5
- F10-C8-F11: 108.4

### Cc1cnc(C[C@H](O)[C@]2([Si](C)(C)C)CNCC[C@H]3NNC[C@H]32)cn1

bond: length (Å)
- C1-C2: 1.496
- C2:C3: 1.393
- C3:N4: 1.332
- N4:C5: 1.338
- C5-C6: 1.502
- C6-C7: 1.538
- C7-O8: 1.424
- C7-C9: 1.542
- C9-Si10: 1.928
- Si10-C11: 1.873
- Si10-C12: 1.877
- Si10-C13: 1.888
- C9-C14: 1.559
- C14-N15: 1.452
- N15-C16: 1.467
- C16-C17: 1.518
- C17-C18: 1.528
- C18-N19: 1.490
- N19-N20: 1.452
- N20-C21: 1.460
- C21-C22: 1.534
- C5:C23: 1.396
- C23:N24: 1.330
- N24:C2: 1.337
- C22-C9: 1.542
- C22-C18: 1.541
- C1-H25: 1.088
- C1-H26: 1.089
- C1-H27: 1.088
- C3-H28: 1.082
- C6-H29: 1.092
- C6-H30: 1.088
- C7-H31: 1.100
- O8-H32: 0.970
- C11-H33: 1.093
- C11-H34: 1.089
- C11-H35: 1.090
- C12-H36: 1.091
- C12-H37: 1.091
- C12-H38: 1.092
- C13-H39: 1.091
- C13-H40: 1.090
- C13-H41: 1.092
- C14-H42: 1.095
- C14-H43: 1.091
- N15-H44: 1.009
- C16-H45: 1.092
- C16-H46: 1.092
- C17-H47: 1.094
- C17-H48: 1.093
- C18-H49: 1.089
- N19-H50: 1.012
- N20-H51: 1.013
- C21-H52: 1.092
- C21-H53: 1.089
- C22-H54: 1.096
- C23-H55: 1.083

angle: value (degrees)
- C1-C2-C3: 122.0
- C1-C2-N24: 117.8
- C3-C2-N24: 120.2
- C2-C3-N4: 122.6
- C3-N4-C5: 117.4
- N4-C5-C6: 118.4
- N4-C5-C23: 119.7
- C6-C5-C23: 121.9
- C5-C6-C7: 112.1
- C6-C7-O8: 108.2
- C6-C7-C9: 115.0
- O8-C7-C9: 110.1
- C7-C9-Si10: 107.9
- C7-C9-C14: 109.4

### Cc1cnc(C[C@H](O)[C@]2([Si](C)(C)C)CNCC[C@@H]3NNC[C@@H]32)cn1

bond: length (Å)
- C1-C2: 1.497
- C2:C3: 1.392
- C3:N4: 1.333
- N4:C5: 1.334
- C5-C6: 1.500
- C6-C7: 1.526
- C7-O8: 1.420
- C7-C9: 1.547
- C9-Si10: 1.940
- Si10-C11: 1.878
- Si10-C12: 1.879
- Si10-C13: 1.869
- C9-C14: 1.545
- C14-N15: 1.457
- N15-C16: 1.457
- C16-C17: 1.519
- C17-C18: 1.523
- C18-N19: 1.469
- N19-N20: 1.454
- N20-C21: 1.478
- C21-C22: 1.533
- C5:C23: 1.395
- C23:N24: 1.329
- N24:C2: 1.338
- C22-C9: 1.557
- C22-C18: 1.554
- C1-H25: 1.089
- C1-H26: 1.088
- C1-H27: 1.088
- C3-H28: 1.083
- C6-H29: 1.091
- C6-H30: 1.089
- C7-H31: 1.093
- O8-H32: 0.975
- C11-H33: 1.092
- C11-H34: 1.092
- C11-H35: 1.090
- C12-H36: 1.092
- C12-H37: 1.091
- C12-H38: 1.090
- C13-H39: 1.088
- C13-H40: 1.093
- C13-H41: 1.089
- C14-H42: 1.089
- C14-H43: 1.104
- N15-H44: 1.010
- C16-H45: 1.090
- C16-H46: 1.102
- C17-H47: 1.091
- C17-H48: 1.092
- C18-H49: 1.096
- N19-H50: 1.014
- N20-H51: 1.010
- C21-H52: 1.087
- C21-H53: 1.094
- C22-H54: 1.092
- C23-H55: 1.083

angle: value (degrees)
- C1-C2-C3: 122.1
- C1-C2-N24: 117.6
- C3-C2-N24: 120.3
- C2-C3-N4: 123.0
- C3-N4-C5: 116.6
- N4-C5-C6: 117.5
- N4-C5-C23: 120.4
- C6-C5-C23: 122.1
- C5-C6-C7: 110.3
- C6-C7-O8: 105.4
- C6-C7-C9: 114.2
- O8-C7-C9: 112.8
- C7-C9-Si10: 112.8
- C7-C9-C14: 110.9

### O=C(O)C/C=C\[C@H]1CO1

bond: length (Å)
- O1=C2: 1.200
- C2-O3: 1.340
- C2-C4: 1.523
- C4-C5: 1.503
- C5=C6: 1.334
- C6-C7: 1.483
- C7-C8: 1.465
- C8-O9: 1.437
- O9-C7: 1.440
-- end --

    We packed up and with light hearts had our last breakfast at Kaingo. It had been a truly special, and spectacular experience. Without a doubt one of the most beautiful and stunning series of days, in terms of natural beauty and connecting with the “wild” Africa, in my service so far. What’s more is that…

  • Hippo

    I hope I explained some of the background regarding our Safari at Kaingo in my last post, so I won’t re-hash too much of it. I’d rather spend this post talking about a specific three day incident that we encountered and then followed while staying at Kaingo. It’s a bit gruesome animal wise, so be…